**Input**
'''
# Polymorphs of CsAuBr3 (computed, machine-learned potential, ±7 meV/atom)

1) Pm-3m, 150.5 Å³ per formula unit, energy above the lowest 58 meV/atom; a = 5.320 Å
   Cs (0.000, 0.000, 0.000): 12 Br at 3.76 Å
   Au (0.500, 0.500, 0.500): 6 Br at 2.66 Å
   Br (0.500, 0.500, 0.000): 2 Au at 2.66 Å, 4 Cs at 3.76 Å
2) I4/mmm, 165.7 Å³ per formula unit, energy above the lowest 0 meV/atom; a = 7.681 Å, c = 11.236 Å
   Cs (0.500, 0.000, 0.250): 12 Br at 3.86–3.92 Å
   Au (0.000, 0.000, 0.000): 4 Br at 2.45 Å
   Au (0.000, 0.000, 0.500): 6 Br at 2.42–2.98 Å
   Br (0.000, 0.000, 0.285): 1 Au at 2.42 Å, 4 Cs at 3.86 Å
   Br (0.774, 0.226, 0.000): 2 Au at 2.45–2.98 Å, 4 Cs at 3.92 Å


# Polymorphs of CsAuCl3

a) I4/mmm, 147.0 Å³ per formula unit, energy above the lowest 0 meV/atom
   Cs: 12 Cl at 3.72–3.76 Å
   Au: 6 Cl at 2.29–2.92 Å
   Au: 4 Cl at 2.30 Å
   Cl: 1 Au at 2.29 Å, 4 Cs at 3.72 Å
   Cl: 2 Au at 2.30–2.92 Å, 4 Cs at 3.76 Å
b) Pm-3m, 130.6 Å³ per formula unit, energy above the lowest 77 meV/atom
   Cs: 12 Cl at 3.59 Å
   Au: 6 Cl at 2.54 Å
   Cl: 2 Au at 2.54 Å, 4 Cs at 3.59 Å
'''

**To do**
Write out the material further up again, unchanged.

**Result**
# Polymorphs of CsAuBr3 (computed, machine-learned potential, ±7 meV/atom)

1) Pm-3m, 150.5 Å³ per formula unit, energy above the lowest 58 meV/atom; a = 5.320 Å
   Cs (0.000, 0.000, 0.000): 12 Br at 3.76 Å
   Au (0.500, 0.500, 0.500): 6 Br at 2.66 Å
   Br (0.500, 0.500, 0.000): 2 Au at 2.66 Å, 4 Cs at 3.76 Å
2) I4/mmm, 165.7 Å³ per formula unit, energy above the lowest 0 meV/atom; a = 7.681 Å, c = 11.236 Å
   Cs (0.500, 0.000, 0.250): 12 Br at 3.86–3.92 Å
   Au (0.000, 0.000, 0.000): 4 Br at 2.45 Å
   Au (0.000, 0.000, 0.500): 6 Br at 2.42–2.98 Å
   Br (0.000, 0.000, 0.285): 1 Au at 2.42 Å, 4 Cs at 3.86 Å
   Br (0.774, 0.226, 0.000): 2 Au at 2.45–2.98 Å, 4 Cs at 3.92 Å


# Polymorphs of CsAuCl3

a) I4/mmm, 147.0 Å³ per formula unit, energy above the lowest 0 meV/atom
   Cs: 12 Cl at 3.72–3.76 Å
   Au: 6 Cl at 2.29–2.92 Å
   Au: 4 Cl at 2.30 Å
   Cl: 1 Au at 2.29 Å, 4 Cs at 3.72 Å
   Cl: 2 Au at 2.30–2.92 Å, 4 Cs at 3.76 Å
b) Pm-3m, 130.6 Å³ per formula unit, energy above the lowest 77 meV/atom
   Cs: 12 Cl at 3.59 Å
   Au: 6 Cl at 2.54 Å
   Cl: 2 Au at 2.54 Å, 4 Cs at 3.59 Å